Given.
+++
Calculated positions (Å), molecules relaxed and distorted. Atoms in the order of the SMILES, hydrogens last

CC(=O)CCSC(=O)CC#N:

0.761 eV higher:
atom x y z
C1 -2.594 1.636 0.387
C2 -2.148 0.213 0.199
O3 -2.506 -0.682 0.933
C4 -1.217 -0.052 -0.967
C5 -0.580 -1.426 -0.906
S6 0.740 -1.472 0.389
C7 1.946 -0.738 -0.237
O8 1.991 -0.311 -1.364
C9 3.112 -0.562 0.739
C10 3.030 0.755 1.365
N11 2.937 1.798 1.854
H12 -1.748 2.225 0.745
H13 -2.909 2.069 -0.563
H14 -3.400 1.683 1.111
H15 -0.459 0.729 -1.026
H16 -1.813 0.038 -1.882
H17 -0.025 -1.643 -1.815
H18 -1.328 -2.195 -0.733
H19 4.038 -0.637 0.173
H20 3.095 -1.328 1.513

Relaxed:
atom x y z
C1 -2.594 1.636 0.387
C2 -2.148 0.213 0.199
O3 -2.506 -0.682 0.933
C4 -1.217 -0.052 -0.967
C5 -0.580 -1.426 -0.906
S6 0.576 -1.571 0.475
C7 1.946 -0.738 -0.237
O8 1.991 -0.311 -1.364
C9 3.112 -0.562 0.739
C10 3.030 0.755 1.365
N11 2.937 1.798 1.854
H12 -1.748 2.225 0.745
H13 -2.909 2.069 -0.563
H14 -3.400 1.683 1.111
H15 -0.459 0.729 -1.026
H16 -1.813 0.038 -1.882
H17 -0.025 -1.643 -1.815
H18 -1.328 -2.195 -0.733
H19 4.038 -0.637 0.173
H20 3.095 -1.328 1.513

C#CCCOS(=O)(=O)O:

Relaxed:
atom x y z
C1 -2.568 -0.814 0.693
C2 -1.630 -0.830 -0.064
C3 -0.475 -0.849 -0.956
C4 0.835 -1.038 -0.210
O5 1.041 -0.055 0.831
S6 1.373 1.418 0.414
O7 1.848 2.042 1.588
O8 2.082 1.425 -0.808
O9 -0.049 2.003 0.059
H10 -3.401 -0.812 1.350
H11 -0.445 0.067 -1.544
H12 -0.567 -1.679 -1.659
H13 0.842 -1.978 0.333
H14 1.677 -0.995 -0.897
H15 -0.564 2.096 0.871

7.633 eV higher:
atom x y z
C1 -2.598 -0.672 0.682
C2 -1.852 -0.659 -0.143
C3 -0.405 -0.687 -0.933
C4 0.700 -1.329 -0.274
O5 0.832 -0.037 1.216
S6 1.338 1.288 0.390
O7 1.856 2.308 1.602
O8 2.171 1.572 -0.827
O9 -0.071 2.024 0.105
H10 -3.297 -0.818 1.221
H11 -0.572 0.206 -1.586
H12 -0.759 -1.723 -1.605
H13 0.575 -2.115 0.382
H14 1.628 -0.984 -0.790
H15 -0.599 2.101 0.798

F[C@H](Br)CC[C@@H]1CO1:

3.738 eV higher:
atom x y z
F1 -0.278 2.248 -0.568
C2 0.374 1.774 0.451
Br3 1.308 3.292 1.334
C4 1.211 0.520 0.063
C5 0.534 -0.551 -0.739
C6 -0.431 -1.218 0.381
C7 -1.659 -1.816 -0.052
O8 -1.541 -0.578 0.622
H9 -0.539 1.501 1.121
H10 1.989 1.214 -0.729
H11 1.764 0.460 0.778
H12 -0.198 -0.011 -1.401
H13 1.213 -1.087 -1.168
H14 0.217 -1.723 1.029
H15 -1.918 -1.669 -1.021
H16 -1.949 -2.585 0.466

Relaxed:
atom x y z
F1 -0.293 2.396 -0.650
C2 0.330 1.813 0.416
Br3 1.356 3.185 1.338
C4 1.241 0.712 -0.067
C5 0.461 -0.421 -0.734
C6 -0.345 -1.216 0.250
C7 -1.651 -1.774 -0.084
O8 -1.549 -0.598 0.726
H9 -0.431 1.487 1.117
H10 1.952 1.152 -0.767
H11 1.809 0.334 0.784
H12 -0.202 -0.017 -1.500
H13 1.165 -1.091 -1.228
H14 0.221 -1.705 1.038
H15 -2.053 -1.607 -1.075
H16 -2.009 -2.653 0.435
+++

Exercise.
How many lines further up contain "higher"?

Solution.
3

History of Dates
- All About Dates
- February 1, 2022
- 14 minutes read
- Dates have been cultivated in Egypt at least since 2500 AC.
- This stone fruit is very popular in Middle Eastern countries, particularly in Oman, Saudi Arabia, UAE, Egypt, and is a part of their culture and traditions.
- Dates play an important place in the history of religions like Islam and Christianity, being referred to as a fruit of heaven in Islam, and used by early Christians to meet and worship Jesus.
- Dates are used as the first fruit by Jews to welcome Rosh Hashanah, the Jewish New Year.
- Medjool, Deglet Nour, and other domesticated dates in North Africa are a hybrid between Cretan wild palms and middle east date palms.
Modern consumers care about the nutritional value of the food they buy and their origin. It shows how most consumers wonder what a date fruit is and where dates are from.
The growing interest in this healthy fruit results from people’s rising need for healthy food options. Dates are known for their wide-ranging health benefits, which pique the curiosity of health-conscious consumers.
A Complete Origin and History of Dates
Date fruit is harvested from date palm trees. You will identify a date palm tree with its bountiful clusters of delicious dates right at first glance. Date fruit is sweet and is consumed as either fresh or dried. This fruit is rising in popularity because of its wide-ranging benefits for the body and guilt-free sweetness.
Where do dates originally come from?
According to fossil records, the fruit date has existed way back around 50 million years. But due to its long cultivation, where dates originate from is uncertain. Some say it might have come from Fertile Crescent lying beside Mesopotamia and Egypt. But others believe that dates are fruits native to the Persian Gulf or western India.
Archaeologists found that there has been a production of date palm in Egypt at least since 2500 AC. The country is one of the most significant dates producers in the world. Today, it is the largest producer while other Middle Eastern countries follow.
Thousands of years have passed, yet Egypt is still a central hub for the production of dates. Egyptians’ love for dates also shows how most of the fruit they produce is also consumed by them.
With the ever-globalizing world, anyone today can eat dates whenever they want to, regardless of whether it’s in its peak season or out of its fruit season.
Why are dates called dates?
The name dates origin is due to the fruit’s shape resembling human fingers. Its color looks similar to the color of human flesh. Dates are oblong-shaped, which are supposed to look like a person’s fingers. The same is true the way they stick out when still hanging from the tree.
The root word “dakt” means digit (finger) in Latin. It is easy to shorten “daktylos” to “date.”
Significance of Dates in Different Cultures
The taste of dates triggers nostalgia for many, especially people in the Middle East, as it has been a part of their rich tradition. Dates have always been popular, particularly in Saudi Arabia, Oman, UAE, and other countries.
Dates fruit and its trees are revered in these countries’ ancient cultures. But, it has earned the highest recognition and regard within Arab Islamic civilization. Among the best examples is that dates are usually stuffed inside ma’amoul (butter cookies) during Ramadan’s last three days. Date fruit also plays a significant role during the celebration of Eid-al-Fitr or the “Festival of Breaking Fast.” It is another holiday in the Muslim calendar celebrated worldwide to mark the end of Ramadan.
Dates and Islam
Dates are among the fruits considered “fruit of heaven” in Islam, along with pomegranate, banana, fig, and grape. Muslims are urged by the prophet Mohammad to eat dates. So, Muslims around the world serve dates to break the fast every sunset of Ramadan.
This one month of fasting and spiritual reflection is practiced by Muslims every year, during the 9th month of the Islamic calendar.
In the Qur’an, dates, and date palm is mentioned 22 times more than any other plant that produces fruit. It is a symbol related to Muslims, as the religion is introduced worldwide. You may call it tamr in Arabic, hurmah in Turkish, khajoor in Urdu, or buah kurma in Indonesia; dates are still a huge part of Muslim teaching.
Dates are listed on the Intangible Heritage list of UNESCO as the Arab world’s symbol of prosperity. Today, people in the Middle East still serve fresh dates to greet their visitors with a warm welcome.
Dates in Christianity
In Jerusalem, Christians carried date palm fronds as they moved out to meet Jesus. It is according to the Gospel of St. John in the bible. Christians always adorn their churches with palm leaves, too. It is particularly during the last Sunday before Easter. Today, palm leaves are still used during Palm Sundays that commemorate the rituals done during the Christian faith’s first centuries.
In the present, Christians also celebrate Christmas with dates. Since date palm fruits are harvested from late August to September, fresh and dried dates are accessible during the winter months. In the U.S., the most common varieties of dates are Khesab, Deglet Noor, Khudri, Halawy, Ajwa, Medjool, and Sukkari. They are usually baked into muffins and cookies or stuffed with almonds.
Dates fruit in Jewish Tradition
During Rosh Hashanah, Jewish people’s New Year, there will be lots of reflection, prayer, sound, celebration, and food. The holiday happens every year, from September 6 to September 8.
During the holiday, apples are served by most American and European Jews as their first fruit. Meanwhile, dates and fruits like tamarind, pomegranate, fig, quince, and carob are commonly used in Israel.
For Syrian Jews, dates are a symbol of sweetness for the coming year. Sephardic Jews, on the other hand, treat dates as among the seven blessed vegetables and fruits to start the New Year.
Dates’ symbolism extends beyond the Jewish New Year. In fact, Israel is referred to as the “land of milk and honey.” However, “honey” doesn’t always come from bees. It is derived from thickened reductions of dates, pomegranates, figs, tamarinds, and grape juices.
Back in the days, dates were also crushed and slowly boiled to make a syrup called Halek, which is very thick and sweet. It is used to sweeten various dishes.
Date palm tree in Greek Mythology
In Greek Mythology, the date palm is associated with the immortal Phoenix. This bird is described by Pliny the Elder to build its nest atop a date palm tree. The bird is said to catch fire from sun flames after 500 years and be reborn from its ashes. According to legends, the date palm would die and live again with the Phoenix.
Dates in Middle Eastern culture and cuisine
Dates hold a special place in the national culture and cuisine of Middle Eastern countries such as UAE, Saudi Arabia, Oman, and others. In fact, each family in Misfah, Oman, even owns several date palm trees.
People in the Middle East value the fruit that palm trees offer and every part of it. Fronds are removed from the tree to make it as sun fences and shades. They also make mats, baskets, fans, and date sacks by braiding date palm leaflets. Aside from that, palm fibers are made into twine and rope, while old trunks are used as ceiling rafters, furniture, and fuel for a fire.
However, date palm fruit is the most important for the people. A variety of Middle Eastern cuisine includes dates like madluka, mardhuf bread, and others. Today, the Middle East is still the number one cultivator of dates in the world.
Scientific History of Date Fruits
Where do dates originate from still has no sure answer. But, one variety of dates is found by archeologists in Egypt, which indicates that the fruit is cultivated from at least 2500 AC.
The accidental storage of an orthodox seed of Judean date palm for 2,000 years became renowned as the seed sprouted. On the other hand, Medjool and other well-known date varieties domesticated in North Africa are said to have appeared around 2,800 years ago. Archaeological records suggest that date palms in North Africa were spread by Phoenicians or Minoans.
Medjool is a hybrid between Cretan wild palms and middle east date palms. They are usually called the “Cadillac of Dates.” Also, they are among the most famous dates in the world today because of their juicy flesh and rich succulence, sweetness. In the U.S., this date variety is referred to as the “California date”, since most dates in the country are produced in Coachella Valley, California.
Dates in the Modern World
It is not surprising to know that dates are a staple for countries like UAE, Egypt, Oman, along with other countries in the Middle East. But how other countries outside the region treat this fruit is interesting.
Dates have been a part of the Middle Eastern country’s heritage and identity. Just as in UAE, this fruit is among the main nutrition sources of Emiratis. It is eaten as dried, fresh, or conserved and consumed months or even years after. The most popular dates in the UAE include Khunaizi, Dabbas, Bu Ma’an, Al Farad, Khalas, and Al Nekhba.
Meanwhile, other countries today are beginning to take an interest in this exotic fruit. In the US, there is an increasing number of health-conscious consumers. This allows the demand for dates to grow. The country has a growing consumption and imports from other countries. Notably, the Middle East doesn’t show signs of slowing down.
Medjool and deglet noor are among the first date varieties brought to the United States by Walter Swingle in the early 20th century. Swingle is an “agricultural explorer” commanded by the U.S. government to search the world for exotic crops. As early as 1900, Swingle began bringing dates, mostly deglet noor, to the United States. In 1927, Swingle was said to have convinced a local leader in Morocco to give several Medjool offshoots sent to the United States.
In fact, the 2020-21 market year shows that the United States imported fresh dates at around 53.1 million pounds with a $70.8 million value. Countries such as Pakistan, Tunisia, and Israel are the primary sources of these imported eastern dates. The U.S. also imported around 789,000 pounds of preserved or prepared dates with $929,000 value. Most of these are from Mexico.
The season for fresh dates in the U.S. starts in the middle of August to mid-March. The leading state for date production is California, producing over 90% of the overall nation’s output.
Dates are eaten as snacks or mixed into any kind of salad. This fruit is also a sweet addition to oatmeal, muffins, smoothies, and many more.
The dates known before are still the nutritious date fruit we know today. Dates have also been a part of different cultures and traditions. This fruit is also a part of various countries’ identities and heritage. Due to the rising need for healthy food options, countries are improving the production of commercial date varieties and trading. Enjoy 2 to 5 date fruit every day to reap its wonderful health benefits!
The first cultivation of dates is still unknown. But, its part in the history of different countries, particularly in the Middle East, shows how valuable it is. People are more into healthy food sources in today’s world, which shows how countries globally source dates. Dates is a promising fruit as it comes with a wide range of benefits for the body.
Scientific Information
- Fronds – A plant’s long, thin leaf, particularly of a palm tree or fern.
- Palm leaflets – Mostly V-shaped in cross-section, and its midvein is at the apex of the V.